Monday, November 17, 2008
Noticing the Shift
The changes that we are experiencing in our world and society, financially, ecologically and scientifically give witness to a fundamental shift in our collective consciousness.
Recently the light has been shinning on (exposing) our nations automobile industry. Let it be noted that the true colors of anything are never seen until darkness is dispelled by light. The auto industry in this country, with their hands out to the bail-out money plot, whining and lamenting their woe's, can now be clearly seen as another shining example that The Shift is on.
Does anyone not know that numerous, documentable accounts for patents of alternative and highly efficient transportation technologies have been procurred and suppressed by this countries automobile manufacturers? Why? Greed, power, money?
A very recent and clear example of this continued mindset on the part of auto manufacturers demonstrates this exact point.
The Caterpillar to Butterfly Analogy - It is perhaps time to let the auto industry die to itself so that the metamorphosis of our collective consciousness, now underway, can manifest a balanced, ecological and sustainable new reality.
Repeatable and provable science today unveils amazing solutions to a global dependence on fossil fuel. As this knowledge grows and infuses humanities consciousness we will all see that the solution has been with us since the beginning. Water burns!
/*
Crystal structures (computed, ±0.03 eV/atom)

CdSe2O9
Space group P2_1/c (No. 14), 48 atoms in the conventional cell
Cell: a = 8.678 Å, b = 5.412 Å, c = 15.585 Å, β = 105.23 °
Cd ×4 at 0.7734 0.1867 0.5507
Se ×4 at 0.5900 0.6646 0.4077
Se ×4 at 0.9815 0.2896 0.3734
O ×4 at 0.7362 0.8229 0.4682
O ×4 at 0.5802 0.3822 0.4394
O ×4 at 0.4220 0.8103 0.3802
O ×4 at 0.6190 0.6461 0.2963
O ×4 at 0.0284 0.0144 0.3493
O ×4 at 0.1110 0.4938 0.3639
O ×4 at 0.9200 0.3060 0.4613
O ×4 at 0.8073 0.3518 0.2847
O ×4 at 0.7793 0.6174 0.2953
Volume 176.6 Å³ per formula unit, formation energy -0.584 eV/atom

Cd3SiO5
Space group P4/nmm (No. 129), 18 atoms in the conventional cell, origin choice 2
Cell: a = 6.781 Å, c = 4.965 Å
Cd ×2 at 0.2500 0.2500 0.9629
Cd ×4 at 0.5000 0.0000 0.5000
Si ×2 at 0.2500 0.7500 0.0000
O ×2 at 0.2500 0.2500 0.3922
O ×8 at 0.5602 0.2500 0.7995
Volume 114.1 Å³ per formula unit, formation energy -1.992 eV/atom

Cd4Si4O9
Space group P2_1/c (No. 14), 34 atoms in the conventional cell
Cell: a = 5.770 Å, b = 7.989 Å, c = 11.025 Å, β = 96.72 °
Cd ×4 at 0.2908 0.8178 0.8474
Cd ×4 at 0.1875 0.3914 0.9224
Si ×4 at 0.1955 0.0596 0.1102
Si ×4 at 0.3847 0.7080 0.1225
O ×2 at 0.0000 0.0000 0.0000
O ×4 at 0.3244 0.2300 0.0800
O ×4 at 0.4026 0.9157 0.1150
O ×4 at 0.0565 0.0619 0.2287
O ×4 at 0.8123 0.3484 0.9912
Volume 252.4 Å³ per formula unit, formation energy -1.835 eV/atom

CdSiO3
Space group Pbcn (No. 60), 40 atoms in the conventional cell
Cell: a = 9.619 Å, b = 9.495 Å, c = 5.409 Å
Cd ×4 at 0.5000 0.9009 0.2500
Cd ×4 at 0.5000 0.2785 0.2500
Si ×8 at 0.2931 0.5849 0.0983
O ×8 at 0.3741 0.0906 0.0984
O ×8 at 0.3694 0.2662 0.5723
O ×8 at 0.3476 0.4980 0.8483
Volume 61.8 Å³ per formula unit, formation energy -2.466 eV/atom

Cd2SiO4
Space group Fd-3m (No. 227), 56 atoms in the conventional cell, origin choice 2
Cell: a = 8.636 Å
Cd ×16 at 0.7500 0.7500 0.5000
Si ×8 at 0.3750 0.3750 0.8750
O ×32 at 0.4858 0.9858 0.2642
Volume 80.5 Å³ per formula unit, formation energy -2.054 eV/atom
Same arrangement of atoms: MgEu2Se4, V2SiO4, Na2MoO4, Ag2MoO4

Cd2SiO4
Space group Fddd (No. 70), 56 atoms in the conventional cell, origin choice 2
Cell: a = 5.984 Å, b = 9.754 Å, c = 11.773 Å
Cd ×16 at 0.6250 0.4400 0.6250
Si ×8 at 0.6250 0.1250 0.6250
O ×32 at 0.7809 0.2299 0.6988
Volume 85.9 Å³ per formula unit, formation energy -2.179 eV/atom

-----

Crystal structure (calculated, from a machine-learned potential, ±1.2 kcal/mol per atom)

NaMgSb
Space group P4/nmm (No. 129), 6 atoms in the conventional cell, origin choice 2
Cell: a = 4.608 Å, c = 7.594 Å
Na ×2 at 0.2500 0.2500 0.3589; neighbours 5 Sb at 3.15–3.41 Å, 4 Mg at 3.57 Å, 4 Na at 3.90 Å
Mg ×2 at 0.2500 0.7500 0.0000; neighbours 4 Sb at 2.87 Å, 4 Mg at 3.26 Å, 4 Na at 3.57 Å
Sb ×2 at 0.2500 0.2500 0.7736; neighbours 4 Mg at 2.87 Å, 5 Na at 3.15–3.41 Å
Volume 80.6 Å³ per formula unit, formation energy -44 kcal/mol
Same arrangement of atoms: NaMnBi

-----

# Crystal structures (calculated, machine-learned potential, ±0.03 eV per atom)

### Ni5VP6O24
Space group R3 (No. 146), 108 atoms in the conventional cell
Cell: a = 8.367 Å, c = 19.991 Å
V ×3 at 0.3333 0.6667 0.5202; neighbours 6 O at 1.75–1.97 Å
Ni ×3 at 0.3333 0.6667 0.6666; neighbours 6 O at 2.08–2.13 Å
Ni ×3 at 0.3333 0.6667 0.0278; neighbours 6 O at 1.94–2.06 Å
Ni ×3 at 0.3333 0.6667 0.1658; neighbours 6 O at 2.07–2.09 Å
Ni ×3 at 0.3333 0.6667 0.8103; neighbours 6 O at 1.90–1.99 Å
Ni ×3 at 0.3333 0.6667 0.3050; neighbours 6 O at 1.86 Å
*/
(end of the data)
Whether it is water, electromagnetic, or another alternative energy solution, it is abundantly clear that a shift is in progress. Exactly how that shift "shows up" directly relates to our belief, our will, and our inherent abilities to imagine a better way. The formula has been with us all along; Inspiration/Imagination + energy = matter
Wednesday, October 22, 2008
Stress-Relief and Relaxation through Hypnosis
(simulation data from elsewhere)
<<<
## Crystal structure (calculated, ±0.7 kcal/mol per atom)

K2NaFeF6
Space group Fm-3m (No. 225), 40 atoms in the conventional cell
Cell: a = 8.246 Å
K ×8 at 0.2500 0.7500 0.2500
Na ×4 at 0.0000 0.0000 0.0000
Fe ×4 at 0.0000 0.5000 0.0000
F ×24 at 0.0000 0.0000 0.2670
Volume 140.2 Å³ per formula unit, formation energy -682 kcal/mol
Same arrangement of atoms: MgY2ZrO6, Cs2BiAuI6, Rb2LiMoF6, Pb2LuNbO6


## Relaxed crystal structures (calculated, ±6 kJ/mol per atom)

### BaSr7V8Si16O56
Space group Pm (No. 6), 88 atoms in the conventional cell
Cell: a = 7.781 Å, b = 14.051 Å, c = 10.606 Å, β = 109.93 °
Ba ×1 at 0.5900 0.5000 0.6479; neighbours 11 O at 2.73–2.99 Å
Sr ×2 at 0.4141 0.7504 0.8535; neighbours 11 O at 2.66–3.02 Å
Sr ×1 at 0.5862 0.0000 0.6466; neighbours 11 O at 2.64–3.02 Å
Sr ×2 at 0.4126 0.7504 0.3531; neighbours 11 O at 2.66–3.01 Å
Sr ×1 at 0.5871 0.0000 0.1467; neighbours 11 O at 2.68–3.01 Å
Sr ×1 at 0.5869 0.5000 0.1463; neighbours 11 O at 2.64–2.99 Å
V ×1 at 0.2181 0.0000 0.8047; neighbours 5 O at 1.60–1.98 Å
V ×1 at 0.2177 0.5000 0.8051; neighbours 5 O at 1.60–1.98 Å
V ×2 at 0.7823 0.7526 0.6955; neighbours 5 O at 1.60–1.99 Å
V ×1 at 0.2184 0.0000 0.3044; neighbours 5 O at 1.61–1.98 Å
V ×1 at 0.2156 0.5000 0.3033; neighbours 5 O at 1.61–1.98 Å
V ×2 at 0.7815 0.7493 0.1954; neighbours 5 O at 1.61–1.98 Å
Si ×2 at 0.7844 0.8871 0.9469; neighbours 4 O at 1.59–1.64 Å
Si ×2 at 0.7860 0.3863 0.9476; neighbours 4 O at 1.59–1.65 Å
Si ×2 at 0.2136 0.6381 0.5533; neighbours 4 O at 1.59–1.64 Å
Si ×2 at 0.2164 0.8634 0.5540; neighbours 4 O at 1.59–1.64 Å
Si ×2 at 0.7818 0.6138 0.4442; neighbours 4 O at 1.59–1.65 Å
Si ×2 at 0.7833 0.8872 0.4450; neighbours 4 O at 1.59–1.64 Å
Si ×2 at 0.2187 0.6372 0.0549; neighbours 4 O at 1.59–1.64 Å
Si ×2 at 0.2174 0.8628 0.0544; neighbours 4 O at 1.59–1.64 Å
O ×2 at 0.3076 0.9056 0.9511; neighbours 1 Si at 1.61 Å, 1 V at 1.98 Å, 2 Sr at 2.66–2.78 Å
O ×2 at 0.3088 0.5944 0.9514; neighbours 1 Si at 1.61 Å, 1 V at 1.98 Å, 2 Sr at 2.67–2.77 Å
O ×1 at 0.9988 0.0000 0.7502; neighbours 1 V at 1.60 Å, 1 Sr at 3.02 Å
O ×1 at 0.9985 0.5000 0.7517; neighbours 1 V at 1.60 Å, 1 Ba at 2.99 Å
O ×1 at 0.7299 0.5000 0.9319; neighbours 2 Si at 1.65 Å, 1 Ba at 2.83 Å, 1 Sr at 2.85 Å
O ×1 at 0.7271 0.0000 0.9362; neighbours 2 Si at 1.64 Å, 2 Sr at 2.80–2.89 Å
O ×2 at 0.3070 0.9058 0.7026; neighbours 1 Si at 1.61 Å, 1 V at 1.98 Å, 2 Sr at 2.67–2.78 Å
O ×2 at 0.3018 0.4043 0.7022; neighbours 1 Si at 1.61 Å, 1 V at 1.98 Å, 1 Sr at 2.67 Å, 1 Ba at 2.84 Å
O ×2 at 0.6953 0.3403 0.8012; neighbours 1 Si at 1.61 Å, 1 V at 1.98 Å, 1 Ba at 2.73 Å, 1 Sr at 2.75 Å
O ×2 at 0.6933 0.8470 0.7970; neighbours 1 Si at 1.61 Å, 1 V at 1.98 Å, 2 Sr at 2.64–2.79 Å
O ×2 at 0.2756 0.7505 0.5688; neighbours 2 Si at 1.64 Å, 2 Sr at 2.83 Å
O ×2 at 0.0016 0.7518 0.7499; neighbours 1 V at 1.60 Å, 1 Sr at 3.02 Å
O ×2 at 0.6920 0.6599 0.5458; neighbours 1 Si at 1.61 Å, 1 V at 1.99 Å, 1 Ba at 2.73 Å, 1 Sr at 2.74 Å
O ×2 at 0.6930 0.8470 0.5497; neighbours 1 Si at 1.61 Å, 1 V at 1.98 Å, 2 Sr at 2.64–2.80 Å
O ×2 at 0.3014 0.5955 0.4485; neighbours 1 Si at 1.61 Å, 1 V at 1.98 Å, 1 Sr at 2.67 Å, 1 Ba at 2.84 Å
O ×2 at 0.3073 0.0942 0.4509; neighbours 1 Si at 1.61 Å, 1 V at 1.98 Å, 2 Sr at 2.66–2.77 Å
O ×1 at 0.7270 0.5000 0.4323; neighbours 2 Si at 1.65 Å, 1 Ba at 2.83 Å, 1 Sr at 2.85 Å
O ×1 at 0.7247 0.0000 0.4267; neighbours 2 Si at 1.64 Å, 2 Sr at 2.79–2.88 Å
O ×1 at 0.9989 0.0000 0.2493; neighbours 1 V at 1.61 Å, 1 Sr at 3.01 Å
>>>
Is your life full of stress that you just can't seem to get rid of?
Hundreds out there just like you feel trapped in the hustle and bustle of life, without even a minute to spare to simply sit down, free their minds, and relax. But now, you can find relaxation from the comfort of your own home: Hypnosis Downloads. While many of you might have always thought you can only be hypnotized by a certified therapist for hundreds of dollars, there is such a thing as self-hypnosis.
Just imagine it... in a few minutes you could be feeling absolutely amazing. Using the incredible power of your own mind, the advanced hypnosis downloads will move you gently into a deeply relaxed and powerfully focused state free from stress, where normal worries melt away and you can enjoy a state of relaxation like the deepest meditation. The best part about it is that you can achieve this natural stress relief without ever leaving the house! At Hypnosis Downloads, you can look for help for yourself or even learn hypnosis and get hypnosis scripts in order to help other people achieve a calm and peaceful state of mind.
Put a stop to the seemingly endless pain and suffering of stress. Find the solution to your problems at Hypnosis Downloads.
Saturday, October 11, 2008
Someone I love is hurting!
It was only the slightest bump against her hand that sent rolling tears of pain down the cheeks of someone very close to me. It was an incident that really opened my eyes to the suffering that millions of people experience with arthritis, including someone I love.
Finally... A Safe, Effective, All Natural Pain Reliever
Dan Monahan had reached the point where he was willing to try
anything - anything to ease the constant pain and inflammation in his leg. He could no longer walk. Even standing was uncomfortable.
His doctor gave him several prescription medicines but nothing helped. Pain was ruining his life. When Dan saw an ad for this natural pain reliever, he was skeptical. How could this product work when every prescription his doctor gave him hadn't? But he decided to give it a try. Let Dan tell you what happened:
"Was I pleasantly surprised! After only 2 to 3 days on the activation
dose, I noticed reduced inflammation and less pain in my leg."
After just three weeks, Dan started walking again. This all natural
product worked for Dan when all of his prescription drugs hadn't. You can relieve your constant, burning pain when prescription drugs no longer work - just like Dan did - with Heal-n-Soothe.
That's because Heal-n-Soothe works differently than prescription drugs. Here's how:
Prescription drugs reduce inflammation by switching off important
compounds your body needs. Many are vital to your health. Eventually, you may need more drugs to get the same relief. Or worse, you experience dangerous side effects caused by drugs that are supposed to help you feel better.
Heal-n-Soothe works with nature by adding more of the enzymes that naturally reduce inflammation. With Heal-n-Soothe, your body has everything it needs to repair and renew your muscles and joints. You have less pain as a result - with no life threatening side effects.
So if you're in constant pain and prescription drugs no longer help,
don't wait another second. Click here to ease your pain and cool
inflammation with Heal-n-Soothe!
Wednesday, October 8, 2008
Self-Healing Expressions
An extremely effective method of healing yourself is to gain peace and understanding within your body and mind. At Self-Healing Expressions, you can find a natural solution to emotional, spiritual, and physical problems through the courses provided in these three areas of natural healing. Their mission is to educate and empower individuals towards greater health, well-being and harmony with the earth and each other. In order to achieve this, they offer various holistic courses that can help you improve your life.
Some Emotional Healing courses include Grief-Healing, Pet Loss, Life Purpose, and many other courses to help you heal your emotional difficulties in natural holistic ways. Of the Spiritual Healing courses, you will find Shamanism, Feng Shui, Miracles, and others to help you naturally develop your spirituality as a means of bringing peace within yourself. While natural internal healing is important, so is natural external healing. To provide Physical Healing, courses teaching Reiki, Nutrition, and even Laughter Therapy are offered to you and can improve your physical health along with the emotional and spiritual.
No matter which part of your life needs healing right now, there is a holistic course available from Self-Healing Expressions that can help you in the most natural way. Courses are taught by certified professionals in their area of expertise; they can be relied upon to help improve your life when it is most desired. Visit Self-Healing Expressions today and find out how you can let them help you achieve peace within and around yourself, through emotional, spiritual, and physical healing.
Thursday, October 2, 2008
Practical Metaphysics - Water & Music
Water, the most abundant resource on earth, and which comprises approximately 70% of human beings, remains one of the most enigmatic and mysterious elements known.
Music, exclusive to the human experience, is a metaphysical language that transcends words, cultures and geographic boundaries and can speak to the very foundations of our hearts, emotions and our cellular structure.
Together, music and water, combined with intent, form a powerful natural and holistic healing elixir that can be taken with zero side effects. The best part is, there is little or no cost to incorporating this knowledge and practice into your daily life and benefiting from this natural healing remedy.
For those who may be new to this idea the work and research of Dr. Masaru Emoto is a great place to start. In a published document titled “Miraculous Messages from Water” Dr. Emoto’s work is explained and exampled in very easy to understand terms. Though controversy erupted over Dr. Emoto’s methods and lab procedures from scientific peer review, new studies and findings on waters ability to retain memory are again validating ancient wisdoms and Dr. Emoto’s work.
Recently New Scientist Magazine published an article entitled “13 things That Do Not Make Sense” in which Madeleine Ennis, a pharmacologist at Queen's University, Belfast, and a staunch opponent of homeopathy, undertook a study to refute the idea that water holds memory. Madeleine Ennis, surprised at her findings, confirmed through four different lab studies, was quoted as saying "We are unable to explain our findings and are reporting them to encourage others to investigate this phenomenon."
Pasted in at this point: simulation data
____________
## Crystal structures (calculated, ±1.2 kcal/mol per atom)

### LiCdCrF6
Space group P-31c (No. 163), 18 atoms in the conventional cell
Cell: a = 5.060 Å, c = 9.496 Å
Li ×2 at 0.3333 0.6667 0.7500; neighbours 6 F at 1.99 Å
Cr ×2 at 0.6667 0.3333 0.7500; neighbours 6 F at 1.90 Å
Cd ×2 at 0.0000 0.0000 0.5000; neighbours 6 F at 2.23 Å
F ×12 at 0.6523 0.0141 0.6386; neighbours 1 Cr at 1.90 Å, 1 Li at 1.99 Å, 1 Cd at 2.23 Å
Volume 105.3 Å³ per formula unit, formation energy -597 kcal/mol

---

### K2MgCdCr2H4O10
Space group P1 (No. 1), 20 atoms in the conventional cell
Cell: a = 5.702 Å, b = 6.319 Å, c = 7.854 Å, α = 108.45 °, β = 95.26 °, γ = 106.49 °
K ×1 at 0.3254 0.6982 0.2993; neighbours 8 O at 2.67–3.17 Å
K ×1 at 0.6484 0.3001 0.6396; neighbours 9 O at 2.65–3.50 Å
Mg ×1 at 0.1325 0.3521 0.8885; neighbours 5 O at 1.97–2.07 Å
Cr ×1 at 0.6605 0.3267 0.1792; neighbours 4 O at 1.64–1.78 Å
Cr ×1 at 0.3730 0.7132 0.7821; neighbours 4 O at 1.65–1.78 Å
Cd ×1 at 0.0409 0.9967 0.0646; neighbours 5 O at 2.21–2.31 Å
H ×1 at 0.1179 0.1715 0.4595; neighbours 1 O at 0.99 Å
H ×1 at 0.8129 0.9092 0.7380; neighbours 1 O at 0.98 Å
H ×1 at 0.9395 0.9008 0.3679; neighbours 1 O at 0.98 Å
H ×1 at 0.0556 0.9415 0.6566; neighbours 1 O at 0.98 Å
O ×1 at 0.0809 0.0217 0.3549; neighbours 2 H at 0.98 Å, 1 Cd at 2.22 Å, 2 K at 2.73–3.39 Å
O ×1 at 0.6051 0.1236 0.2728; neighbours 1 Cr at 1.64 Å, 2 K at 2.70–2.79 Å
O ×1 at 0.3209 0.8663 0.6563; neighbours 1 Cr at 1.65 Å, 2 K at 2.67–2.90 Å
O ×1 at 0.7568 0.6024 0.3270; neighbours 1 Cr at 1.66 Å, 2 K at 2.70–3.17 Å
O ×1 at 0.2339 0.4101 0.6597; neighbours 1 Cr at 1.75 Å, 1 Mg at 2.05 Å, 2 K at 2.65–3.19 Å
O ×1 at 0.3757 0.2802 0.0364; neighbours 1 Cr at 1.78 Å, 1 Mg at 1.97 Å, 1 Cd at 2.30 Å, 1 K at 2.90 Å
O ×1 at 0.6720 0.7520 0.8612; neighbours 1 Cr at 1.68 Å, 1 Cd at 2.31 Å, 1 K at 2.79 Å
O ×1 at 0.8918 0.2888 0.0477; neighbours 1 Cr at 1.77 Å, 1 Mg at 1.98 Å, 1 Cd at 2.27 Å, 2 K at 2.99–3.41 Å
O ×1 at 0.1896 0.7051 0.9523; neighbours 1 Cr at 1.78 Å, 1 Mg at 2.05 Å, 1 Cd at 2.21 Å, 2 K at 2.78–3.50 Å
O ×1 at 0.9335 0.0197 0.6979; neighbours 2 H at 0.98 Å, 1 Mg at 2.07 Å, 1 K at 2.83 Å
Volume 252.2 Å³ per formula unit, formation energy -781 kcal/mol

---

### CdCr2H14N4O8
Space group P-1 (No. 2), 29 atoms in the conventional cell
Cell: a = 6.010 Å, b = 7.006 Å, c = 7.558 Å, α = 107.85 °, β = 91.78 °, γ = 115.01 °
Cr ×2 at 0.3294 0.6799 0.7813; neighbours 4 O at 1.63–1.66 Å
Cd ×1 at 0.0000 0.0000 0.0000; neighbours 2 N at 2.20 Å, 4 O at 2.35 Å
H ×2 at 0.7841 0.9374 0.6571; neighbours 1 N at 1.02 Å
H ×2 at 0.0651 0.1486 0.6941; neighbours 1 N at 1.02 Å
H ×2 at 0.0248 0.8863 0.6241; neighbours 1 N at 1.02 Å
H ×2 at 0.4232 0.8083 0.2311; neighbours 1 N at 1.03 Å
H ×2 at 0.3534 0.7091 0.4071; neighbours 1 N at 1.03 Å
H ×2 at 0.1582 0.5681 0.1946; neighbours 1 N at 1.03 Å
H ×2 at 0.4277 0.5640 0.2136; neighbours 1 N at 1.03 Å
N ×2 at 0.9687 0.9956 0.7072; neighbours 3 H at 1.02 Å, 1 Cd at 2.20 Å
N ×2 at 0.3417 0.6643 0.2625; neighbours 4 H at 1.03 Å
O ×2 at 0.5789 0.7188 0.9165; neighbours 1 Cr at 1.66 Å, 1 Cd at 2.37 Å
O ×2 at 0.1248 0.7126 0.9153; neighbours 1 Cr at 1.66 Å, 1 Cd at 2.35 Å
O ×2 at 0.4119 0.8588 0.6664; neighbours 1 Cr at 1.65 Å
O ×2 at 0.2015 0.4228 0.6292; neighbours 1 Cr at 1.63 Å
Volume 269.7 Å³ per formula unit, formation energy -607 kcal/mol

---

### Mg6CrCd
Space group Amm2 (No. 38), 16 atoms in the conventional cell
Cell: a = 4.985 Å, b = 6.238 Å, c = 10.790 Å
____________
-- end --
There is another concept which the ancients understood and which will eventually be recognized by modern scientists. This is the concept of "intention," the understanding that sound/music has the ability to transmit the intention of the one creating the sound to the one receiving the sound. Intention is the energy behind the sound. It is the thought and will which we have when making music or sound. If you are angry or sad when making a sound, despite the frequency of the sound (which creates its resonance), the effect of the sound will convey anger or sadness. Conversely, if we are happy or joyful when we create the sound, its effect, regardless of the actual sound being created, will be one of joy.
Dr. Masaru Emoto's work provided factual evidence, that human vibrational energy, thoughts, words, ideas and music, affect the molecular structure of water, the very same water that comprises over seventy percent of a mature human body and covers the same amount of our planet. So wait no longer to begin using music and water in your daily life. Break out the water, the music and your positive affirmations. As you drink and use this water and it becomes a part of your cellular structure, be sure to take note of the positive changes that occur in your life. Music Heals!
Wednesday, October 1, 2008
Your Environment and You
Certain things can affect the ambiance of a room without anyone realizing it, such as the arrangement of furniture, decorations, and colors. By simply changing one of these things, you can lead a healthier and more stress-free life than ever before. There are many products available to you that can be placed in your home to soothe and comfort you and your family. Learn more about Serenity Health and how their quality fountains and relaxation products can help improve your health and wellness.
Another factor in the environment most of us do not pay attention to is the quality of the air we breathe and the water we drink and whether or not they are purified and bacteria-free. Most people do not realize the importance of this factor in our own homes, and thus could be breathing or drinking harmful by-products in our environment. Clean Air 4 Life provides personal air purifiers as well as air and water purifiers for home and office to purify your internal and external environment and help you lead a healthier life.
Last but not least, an important health factor in our homes is the combination of the ambiance and the type of air we breathe. The type of air we breathe can contribute to our ability to be relaxed in different environments. For example, the climate we experience next to an ocean relaxes and balances our system, due to the binding of ionized salt particles and positive dust particles in the air. Such an environment can be experienced in your home with the Solay Crystal Salt Fog Ionizer, which creates a neutral frequency in the room with the use of natural salt crystals. Solay also provides products to cleanse the environment you live in, such as salt lamps, serenity bowls, candle holders, home cleaners, and other all-natural products to improve your well-being. Visit Solay Wellness, Inc. to check out their products and find the ones that fit the necessities of your individual lifestyle.
Tuesday, September 30, 2008
A Clear Note on Natural Pain and Stress Relief
It does not matter what condition you have or what treatment you are receiving. A proven method of natural pain relief and stress relief is at hand. There is virtually no cost for this marvelous product and there are no known negative side effects.
Music is medicine for the body, mind and spirit. Music medicine has powerful effects on the human form. Like all medicines, music can be used to bring about a healthy harmonious state of being or be misused to bring about harm to the human experience. We as a culture and people are now able to confirm this is ancient knowledge, through today’s advancements in our scientific and medical research.
The key, to using music’s positive effects in our individual lives, is the understanding that music is sound vibrations, creatively manipulated into organized sounds and silences. We all know that vibrations affect and alter other vibrations. Consider the effect for fingernails dragged across the surface of a chalkboard on your senses or the sound of a crash on your adrenaline level.
Specifically music involves complex generative forms in time through the construction of patterns and combinations of natural stimuli; principally sound. Music is organized in time and consists of pitch (which includes melody and harmony, rhythm (which includes tempo and meter) and the quality of the sound (which includes timbre, articulation, dynamics, and texture). Each of these elements directly affects the mind, body and spirit of mankind.
Each aspect of music affects us differently.
Music Can:
In your mind-
- move a person from one brain wave pattern to another. There are four basic categories of brain waves: Beta, Alpha, Theta and Delta. closely link to memory
- alter your sense of time divert your attention activates and increases the creative human trait
- release hormones, Without a person’s consciences awareness music causes neurochemical activity in the body of such power that listening to a favorite piece of music will stimulate the same pleasure reward centers as an orgasm, eating chocolate, drinking champagne, or experiencing the high of an additive drug.
In your spirit-
- stimulates the emotions
- change your “state of mind
Want to know more? Please visit the Center for Music Medicine and investigate for yourself the science and art of healing music.
Monday, September 29, 2008
Herbal Remedies and Natural Supplements
Discover a natural way to experience cleaner healthier indoor air, enjoy a natural way to clean your lungs and your home, explore an inexpensive way to re-hydrate and re-mineralize your skin and body. 100% cruelty free. 100% effective with a 90 day money back guarantee. Visit Solay Wellness for a comprehensive selection of non-toxic home cleaners, mineral rich salts and skin care, Solay ionizing salt lamps, and so much more. Created by nature – and in harmony with nature – Solay Wellness products promote and maintain health, wellness, natural beauty and a healthier home environment.
The Chopra Center for Wellbeing brings together the talents of a number of professionals in the conventional, complementary, and alternative medicine fields. This expert team creates an environment that embodies the essence of healing, and under Dr. Simon's direction, provides alternative medicine consultations, therapeutic body treatments, health workshops, meditation instruction, hospital program development, and corporate training courses. The emphasis at the Center is on providing guidance to help individuals promote their own longevity, human potential and success, while increasing personal balance, happiness, and fulfillment.
Possessing the skills to help yourself and family naturally.
Feeling safe, confident, secure and knowledgeable in making your own herbal home remedies.
Having more energy and feeling healthier.
NOT feeling overwhelmed when you look in an herb book or walk into a health food store.
Saving money by learning to make your OWN remedies.
Becoming a home medicine maker or herbalist.
Order Now
Get top name vitamins and supplements at over 20% OFF! Click here for more information.
In order to learn more about natural healing and find many more resources related to a variety of products and services you may be interested in, visit TAP Natural Remedies now and start on your path to a healthier, more natural lifestyle.
Saturday, September 20, 2008
Natural Remedies - Alternatives for Life
Hello and welcome to TAP Natural Remedies blog page.
You’re going to find quite a diversity of topics here but they all have a connection to natural remedies. Though important and represented, I want to go beyond the obvious of vitamins, minerals, and personal care products and launch into many other areas where solutions to “issues” might just be overcome through natural and holistic remedies.
We are anxious to launch into reviews, comments and recommendations about natural remedies and holistic remedies that address issues of concern for the body, the mind, the spirit and the planet. So much of what we can do to better our lives is normally right within our reach and costs us only the energy of visualization, placing our attention and intention on that idea/vision and knowing/expecting, the desired results will manifest. It’s the Law. It works every time.
This blog, and our new affiliate website TAP Natural Remedies, ( will cover all areas in which natural remedies can be applied; Herbal Remedies and Natural Supplements, Holistic Healing and Spirituality, Natural Pain and Stress Relief, Environment and Metaphysics which will include healing music, sound therapy, hypnosis and a whole lot more that anyone, and everyone, can use to better harmonize with the conditions found amongst us.
We are all in a time of great awakening and discovery and are likely to encounter dissonant frequencies as we transit these ever flowing and changing harmonics we perceive as “reality”. TralleArt Productions, LLC, TAP Natural Remedies and the Center for Music Medicine ( recognize these conditions and will continue our efforts and labor towards the uplifting of consciousness. Welcome Aboard.